View Full Version : Hollow point help please...

04-03-2009, 12:25 PM
I'm not a total noob to casting but have never used a hollow point mould before. I just got my Lyman 457122 which is obviously for a 45-70. It came with the generic instructions, but no mention of how to use the hollow point setup. I think I can figure it out, but would rather have the benefit of the wisdom from the hollowpointers among us before I go the trial and error route. So, I need guidance and instructions on how to do this right. I've been using the coleman stove, cast iron pot and ladle pour method successfully for years, so that's the setup I'll be working with. Help please!



04-03-2009, 01:52 PM
First of all keep your HP pin hot, I use a piece of wire to hold the pin in the lead when it is not in the mold itself.

Second I have found that it is best to pull the pin with a twisting motion before cutting the sprue.

My 457122 is one of my easiest molds to cast with.

One other thing, using a dipper works better than a bottom pour for me with hollow point molds.


04-03-2009, 04:47 PM
I guess I'm old and " set in my ways ", but a dipper works better than a bottom pour for me, on all my molds ( all 110 of them )


04-03-2009, 05:36 PM

Amen to that!
Old habits are hard to brake.

Swede Nelson

04-03-2009, 05:38 PM
I'm with Ben, Swede and Robert- use a ladle and give the spud a twist before opening the mould.

04-04-2009, 03:34 PM

Hey I just was going to ask how to keep my HP pin hot, and the first thing I see is your post. Now the big question: how do you use a wire to keep the pin in the lead? Do you have any pics. My handle got kinda scorched from trying to ballance it on the side of the pot; of course it fell in the lead.
I really dont want to do that ballancing act again, trying to hold the pin as I wiped off the lead from the handle; and now my kids are mad at me for teaching my grandson some new words.
Anyway if you have a pic of your wire setup is sure would be appreciated; or some real clear instructions for a guy dumb enuff to let the whole shebang fall in the molten lead.

04-04-2009, 07:24 PM
1) Use a ladle !

2) Cast HOT !

3) Cast VERY quickly ... as fast as you can! Do not waste time admiring your bullets. :) Sort rejects later.
If you cast quickly you will not have to heat the pin ! It will stay hot enough.



04-04-2009, 08:11 PM

Just read your post Jerry. That's exactly what I did this afternoon. I did it hot and did it fast, very fast; and it worked. Only two rejects; I figure those were my first two; actually there were two more that I hit the cutter on too quickly and smeared the lead on the base. But I got 182 real good ones without a blemish. Then I came in and read your post lol; but I thank you and the others for your help. I will cast more tomorrow; this 74 Y.O. butt is dragging now.

04-04-2009, 09:22 PM

I have exactly one mold that requires pressure feeding from the bottom pour spout; a single cavity Ideal 313445.


Sorry no pictures, my daughter dropped the digital camera. But all I did was twist some baling wire and form it to hold the pin to heat up, then like Jerry said cast fast.


04-04-2009, 09:39 PM
Pick up one of those heavy copper ends they use for securing ground wires
(L shaped). Take the set screw out and toss. Remove one of the screws on the top of your pot (Lee pots have them I'm not sure about the others) get a slightly longer one and screw the tang of the end to the top of the pot and let the fat leg hang down into the pot. In the correct position it will have a hole through the top. I just stick my pin in the hole. It actually doesn't have to touch the lead because the copper holder gets hot enough to transfer heat to the pin. If the fit is too sloppy leave the set screw in to make contact with the pin.

Conformers (calculated, isolated molecules, atoms numbered as in the SMILES, hydrogens last, machine-learned potential, ±0.4 kJ/mol)

c1ccc(CCCOc2ccccc2)cc1

| conformer | shape | relative energy (kJ/mol) |
| --- | --- | --- |
| 1 | C3-C4-C5-C6 -82°; C4-C5-C6-C7 -58°; C5-C6-C7-O8 -59°; C6-C7-O8-C9 175°; C7-O8-C9-C10 -179° | 0.0 |
| 2 | C3-C4-C5-C6 -83°; C4-C5-C6-C7 -57°; C5-C6-C7-O8 -58°; C6-C7-O8-C9 173°; C7-O8-C9-C10 4° | 0.0 |
| 3 | C3-C4-C5-C6 -85°; C4-C5-C6-C7 -178°; C5-C6-C7-O8 -62°; C6-C7-O8-C9 179°; C7-O8-C9-C10 1° | 4.8 |

COC(=O)C1(C(C)(F)F)CCSCC1

| conformer | shape | relative energy (kJ/mol) |
| --- | --- | --- |
| 1 | C1-O2-C3-O4 -2°; O2-C3-C5-C6 -102°; C3-C5-C6-C7 -68°; C3 on C5 equatorial; C6 on C5 axial | 0.0 |
| 2 | C1-O2-C3-O4 1°; O2-C3-C5-C6 73°; C3-C5-C6-C7 46°; C3 on C5 equatorial; C6 on C5 axial | 2.2 |
| 3 | C1-O2-C3-O4 -2°; O2-C3-C5-C6 -69°; C3-C5-C6-C7 78°; C3 on C5 equatorial; C6 on C5 axial | 3.1 |
| 4 | C1-O2-C3-O4 2°; O2-C3-C5-C6 96°; C3-C5-C6-C7 67° | 4.6 |
| 5 | C1-O2-C3-O4 1°; O2-C3-C5-C6 86°; C3-C5-C6-C7 48° | 9.3 |

C=C/C(Cc1ccco1)=N/O

| conformer | shape | relative energy (kJ/mol) |
| --- | --- | --- |
| 1 | C1-C2-C3-C4 -4°; C2-C3-C4-C5 90°; C3-C4-C5-C6 93°; C3-N10-O11-H20 -179° | 0.0 |
| 2 | C1-C2-C3-C4 4°; C2-C3-C4-C5 -81°; C3-C4-C5-C6 -46°; C3-N10-O11-H20 178° | 1.0 |
| 3 | C1-C2-C3-C4 1°; C2-C3-C4-C5 -75°; C3-C4-C5-C6 128°; C3-N10-O11-H20 180° | 2.6 |
| 4 | C1-C2-C3-C4 0°; C2-C3-C4-C5 -90°; C3-C4-C5-C6 70°; C3-N10-O11-H20 180° | 5.9 |

CC(=O)NC(=C=O)CP(C)C

| conformer | shape | relative energy (kJ/mol) |
| --- | --- | --- |
| 1 | C1-C2-N4-C5 177°; C2-N4-C5-C6 1°; N4-C5-C8-P9 56°; C5-C8-P9-C10 175° | 0.0 |
| 2 | C1-C2-N4-C5 180°; C2-N4-C5-C6 0°; N4-C5-C8-P9 -85°; C5-C8-P9-C10 -55° | 6.3 |
| 3 | C1-C2-N4-C5 179°; C2-N4-C5-C6 1°; N4-C5-C8-P9 -76°; C5-C8-P9-C10 73° | 11.6 |
| 4 | C1-C2-N4-C5 -10°; C2-N4-C5-C6 91°; N4-C5-C8-P9 -69°; C5-C8-P9-C10 180° | 13.2 |

Clc1ccc(/C=C/C=C/C=C/c2ccco2)cc1

| conformer | shape | relative energy (kJ/mol) |
| --- | --- | --- |
| 1 | C4-C5-C6-C7 180°; C6-C7-C8-C9 180°; C8-C9-C10-C11 180°; C10-C11-C12-C13 -180° | 0.0 |
| 2 | C4-C5-C6-C7 176°; C6-C7-C8-C9 179°; C8-C9-C10-C11 -180°; C10-C11-C12-C13 0° | 5.2 |
| 3 | C4-C5-C6-C7 175°; C6-C7-C8-C9 179°; C8-C9-C10-C11 -23°; C10-C11-C12-C13 177° | 13.8 |

Clc1ccc(/C=C/C=C\C=C/c2ccco2)cc1

| conformer | shape | relative energy (kJ/mol) |
| --- | --- | --- |
| 1 | C4-C5-C6-C7 -177°; C6-C7-C8-C9 -179°; C8-C9-C10-C11 180°; C10-C11-C12-C13 179° | 0.0 |
| 2 | C4-C5-C6-C7 -16°; C6-C7-C8-C9 -37°; C8-C9-C10-C11 172°; C10-C11-C12-C13 179° | 13.6 |
| 3 | C4-C5-C6-C7 166°; C6-C7-C8-C9 -36°; C8-C9-C10-C11 170°; C10-C11-C12-C13 177° | 13.6 |

* * *

Effects of one substituent, calculated (isolated molecules, 298.15 K, machine-learned potential, ±2 kJ/mol):

Bond dissociation enthalpy

| substituent | molecule | product | bond dissociation enthalpy (kJ/mol) |
| --- | --- | --- | --- |
| ethynyl | C#CCNC(=O)CC(=O)OO | C#C[CH2] + [NH]C(=O)CC(=O)OO | 356.2 |
| phenyl | O=C(CC(=O)OO)NCc1ccccc1 | [NH]C(=O)CC(=O)OO + [CH2]c1ccccc1 | 362.5 |
| dimethylamino | CN(C)CNC(=O)CC(=O)OO | [CH2]N(C)C + [NH]C(=O)CC(=O)OO | 387.6 |
| amino | NCNC(=O)CC(=O)OO | [CH2]N + [NH]C(=O)CC(=O)OO | 398.8 |
| H | CNC(=O)CC(=O)OO | [CH3] + [NH]C(=O)CC(=O)OO | 408.7 |
| ethyl | CCCNC(=O)CC(=O)OO | [CH2]CC + [NH]C(=O)CC(=O)OO | 415.9 |
| hydroxymethyl | O=C(CC(=O)OO)NCCO | [NH]C(=O)CC(=O)OO + [CH2]CO | 421.8 |

Proton affinity


04-04-2009, 10:50 PM
Hey that's a great idea dakota; I will combine your idea along with what Jerry said, "to cast hot and fast". With your idea then I can take a break every now and then and keep the pin hot while I am doing it; then go back to pouring hot and fast.
Thanks for all the ideas and suggestions guys.

Slow Elk 45/70
04-05-2009, 05:26 AM
Necessity is the mother of invention , goes to show we are still capable of thought, even with out Gov't intervention......good idea. [smilie=1: